Ryan Kozlowski completed high school at Aspire Living & Learning’s ALL Academy in Connecticut just over a year ago. Now Ryan is finishing Culinary School at Lincoln Tech.

He’s studied everything from decorating cakes (not a fan) to making sushi, although pizza is still his favorite dish. “It’s easy but you can make it fancy. At school we’ve made it really complicated by putting on all kinds of crazy toppings.” The most unusual thing he’s made is grilled octopus, which he had to prepare in his meat cutting class. “The point where I am now in school you really have to know what you’re doing.”

Ryan has always been a foodie, but he reports that his love of cooking started with his mom. He’s been cooking at home for about 5 years. So it’s not surprising that culinary arts appeared on his interest list during planning meetings back in high school.

Students at ALL Academy participate in a formal planning process in their junior and senior years. According to Principal Lisa Riggi, “The MAPP process brings the student, the family, and the school together to help the student identify their strengths and lay out a path for the future.” Ryan remembers the process: “They started getting me ready, and I really worked to figure things out.”

-- calculated results --
____________
Relaxed crystal structure (calculated, machine-learned potential, ±0.03 eV per atom)

CuSbTe2
Space group R3m (No. 160), 12 atoms in the conventional cell
Cell: a = 3.920 Å, c = 22.947 Å
Cu ×3 at 0.3333 0.6667 0.2882; neighbours 3 Te at 2.63 Å, 3 Sb at 2.85 Å
Sb ×3 at 0.0000 0.0000 0.2130; neighbours 3 Cu at 2.85 Å, 4 Te at 3.00–3.07 Å
Te ×3 at 0.6667 0.3333 0.1270; neighbours 3 Sb at 3.00 Å
Te ×3 at 0.3333 0.6667 0.0134; neighbours 3 Cu at 2.63 Å, 1 Sb at 3.07 Å
Volume 101.8 Å³ per formula unit, formation energy 0.32 eV per formula unit
____________

Ryan starts a restaurant internship this fall at a steakhouse in New Haven and will finish his culinary program in November. And while he enjoys cooking, he’s not sure it’s still the path for him. “It’s a really cool experience, but I don’t know if I’m going to use it as a lifelong career.” He’s thinking about the business side of opening a restaurant, and that has some appeal too.

But he’s not limiting his options yet. Ryan is planning to enroll in EMT training this winter. This will be a whole different challenge, and he’s eager to dive in with the three-month training. He credits his mom with this interest in medicine, too: “My mom went to nursing school and liked it. That got me thinking about it. She’s the inspiration.” Ryan is feeling good about his prospects on the written and practical exams to become an EMT because of his experience at ALL Academy.

Ryan was one of the first students to enroll at ALL Academy after it opened, back when he was in middle school. The small class size and high ratio of teachers to students made a big difference. “They really understand you and take their time with you,” he recalls. “I definitely needed therapy and anger management. Once I got good with the behavior stuff, I really started working on the academics.”

Breaking down skills and mastering one step at a time was important to his success. “I was never good at math. The teachers started simple until I got the foundation. Then they made it more challenging. Every year got more difficult until I was able to do everything they put in front of me.”

When Ryan finished the academic requirements for graduation, he still had some work to do to prepare for his future. He spent a year in the ALL Academy’s Transition Program to shore up his self-advocacy and coping skills and learn employment basics. Lisa Riggi notes that, “the Transition Program is an option for students who have finished their academic work but need more preparation in other areas to take the next step. We focus on vocational experience as well as life skills.” Ryan sees it as time well spent, “I’ve really used everything I learned there to get myself through school and handle things.”

Ryan is proud of all he has achieved. “Over the 7 or 8 years I was at the Academy, I worked really hard to get myself to a point where I could function. Now I’m in college and functioning as an adult.” Ryan, we’re proud of you, too.


Chef, Businessman, EMT: The many futures of Ryan Kozlowski